Empower Libyan universities to tackle migration issues in higher education: the first roundtable and workshop of the HGRA project
The Erasmus+ capacity building project ‘HGRA – EnHancing manaGement and studies on migRation issues in
Migration is an international phenomenon affecting several sectors of both the destination and the country of origin. EU is the most targeted destination for migrants and there are three main routes bringing refugees and migrants to it: the Western Mediterranean Route (usually via Morocco to Spain), the Central Mediterranean Route (usually via Libya to Italy) and the Eastern Mediterranean Route (usually via Turkey to Greece).
The Central Mediterranean Route via Libya is the most active one and accounts for the largest number of people crossing by sea to Europe. Libya is both a transit and destination country Migrants in Libya suffer bad conditions and violations.
A large number of reports from local and international organizations show that the humanitarian situation in and out of detention centres in Libya is inhumane on many levels. Migrants at detention centres encounter massive overcrowding, human rights abuses and alarming sanitary conditions.
In this frame, the Overall Objective of the HGRA project is to improve the capabilities of Libya to manage and mitigate the impact of the Libyan migration crisis both as a destination country and as a country of origin, by strengthening the Higher Education Institutions system.
To massively collect data and relevant information, and to use such data for developing solutions to reduce its negative effects and benefit from its advantages.
To develop policy recommendations to be addressed to key actors involved in the management of the migratory phenomenon. This includes Focused trainings to build the capacities of the academic staff of Libyan universities.
Targeting beneficiary universities to elaborate a tailored made teaching proposal adapted to the Libyan national context.
=====
## Relaxed crystal structures (calculated, from a machine-learned potential, ±1.2 kcal/mol per atom)

Co16InSb48
Space group C2/m (No. 12), 130 atoms in the conventional cell
Cell: a = 12.758 Å, b = 9.024 Å, c = 25.518 Å, β = 90.00 °
In ×2 at 0.0000 0.0000 0.5000; neighbours 12 Sb at 3.35–3.40 Å
Co ×8 at 0.4998 0.2506 0.3746; neighbours 6 Sb at 2.52 Å
Co ×8 at 0.5000 0.7500 0.1248; neighbours 6 Sb at 2.51 Å
Co ×8 at 0.7501 0.2498 0.2494; neighbours 6 Sb at 2.51 Å
Co ×4 at 0.7500 0.7500 0.0000; neighbours 6 Sb at 2.52 Å
Co ×4 at 0.2500 0.2500 0.5000; neighbours 6 Sb at 2.53 Å
Sb ×8 at 0.6655 0.1582 0.3321; neighbours 2 Co at 2.51 Å, 2 Sb at 2.85–2.97 Å
Sb ×8 at 0.1671 0.1582 0.0834; neighbours 2 Co at 2.52 Å, 2 Sb at 2.85–2.98 Å
Sb ×8 at 0.6675 0.1583 0.8344; neighbours 2 Co at 2.52 Å, 2 Sb at 2.86–2.98 Å
Sb ×8 at 0.1701 0.1592 0.5853; neighbours 2 Co at 2.53 Å, 2 Sb at 2.87–2.97 Å, 1 In at 3.39 Å
Sb ×8 at 0.5792 0.1644 0.4600; neighbours 2 Co at 2.53 Å, 2 Sb at 2.87–2.97 Å, 1 In at 3.35 Å
Sb ×8 at 0.5792 0.6652 0.2099; neighbours 2 Co at 2.51 Å, 2 Sb at 2.86–2.98 Å
Sb ×8 at 0.5792 0.1651 0.9606; neighbours 2 Co at 2.52 Å, 2 Sb at 2.85–2.98 Å
Sb ×8 at 0.5793 0.6646 0.7111; neighbours 2 Co at 2.52 Å, 2 Sb at 2.86–2.97 Å
Sb ×4 at 0.2559 0.0000 0.2924; neighbours 2 Co at 2.51 Å, 2 Sb at 2.85–2.98 Å
Sb ×4 at 0.7534 0.0000 0.0440; neighbours 2 Co at 2.52 Å, 2 Sb at 2.85–2.98 Å
Sb ×4 at 0.2530 0.0000 0.7950; neighbours 2 Co at 2.52 Å, 2 Sb at 2.85–2.97 Å
Sb ×4 at 0.7504 0.0000 0.5453; neighbours 2 Co at 2.53 Å, 2 Sb at 2.88–2.97 Å, 1 In at 3.39 Å
Sb ×4 at 0.4133 0.0000 0.3718; neighbours 2 Co at 2.52 Å, 2 Sb at 2.85–2.97 Å
Sb ×4 at 0.9121 0.0000 0.1227; neighbours 2 Co at 2.52 Å, 2 Sb at 2.85–2.97 Å
Sb ×4 at 0.4119 0.0000 0.8737; neighbours 2 Co at 2.52 Å, 2 Sb at 2.85–2.98 Å
Sb ×4 at 0.9095 0.0000 0.6254; neighbours 2 Co at 2.53 Å, 2 Sb at 2.88–2.98 Å, 1 In at 3.40 Å
Volume 1468.9 Å³ per formula unit, formation energy -332 kcal/mol

RbKO
Space group I4/mmm (No. 139), 24 atoms in the conventional cell
Cell: a = 11.912 Å, c = 5.500 Å
K ×8 at 0.8351 0.1649 0.0000; neighbours 2 O at 2.52 Å
Rb ×8 at 0.3590 0.0000 0.5000; neighbours 4 O at 2.85–2.94 Å
O ×8 at 0.2974 0.0000 0.0000; neighbours 2 K at 2.52 Å, 4 Rb at 2.85–2.94 Å
Volume 97.6 Å³ per formula unit, formation energy -69 kcal/mol

LiFeSe2O6
Space group I-42d (No. 122), 80 atoms in the conventional cell
Cell: a = 10.607 Å, c = 9.898 Å
Li ×8 at 0.2500 0.0647 0.3750; neighbours 4 O at 1.97 Å
Fe ×8 at 0.2102 0.2500 0.6250; neighbours 6 O at 1.98–2.02 Å
Se ×16 at 0.2261 0.5534 0.1611; neighbours 3 O at 1.68–1.71 Å
O ×16 at 0.4304 0.2083 0.2552; neighbours 1 Se at 1.70 Å, 1 Li at 1.97 Å, 1 Fe at 2.02 Å
O ×16 at 0.6819 0.1590 0.0038; neighbours 1 Se at 1.71 Å, 1 Li at 1.98 Å, 1 Fe at 2.02 Å
O ×16 at 0.4178 0.7928 0.4621; neighbours 1 Se at 1.68 Å, 1 Fe at 1.98 Å
Volume 139.2 Å³ per formula unit, formation energy -322 kcal/mol

Ag2Cr3TaS8
Space group P1 (No. 1), 28 atoms in the conventional cell
Cell: a = 6.089 Å, b = 7.118 Å, c = 12.544 Å, α = 73.62 °, β = 81.00 °, γ = 88.95 °
Ta ×1 at 0.0343 0.6026 0.7378; neighbours 6 S at 2.25–3.12 Å
Ta ×1 at 0.3173 0.0324 0.2718; neighbours 6 S at 2.26–2.69 Å
Cr ×1 at 0.8020 0.3255 0.2381; neighbours 6 S at 2.30–2.61 Å
Cr ×1 at 0.8959 0.9471 0.9999; neighbours 6 S at 2.43–2.48 Å
Cr ×1 at 0.3905 0.1883 0.0026; neighbours 6 S at 2.39–2.51 Å
Cr ×1 at 0.4866 0.8327 0.7569; neighbours 6 S at 2.29–2.58 Å
Cr ×1 at 0.4729 0.3174 0.7505; neighbours 6 S at 2.29–2.48 Å
=====
The article goes on here.
The project will create the foundations to allow the local Univeristies to address the migratory crisis locally and from its roots by creating speficis training paths.
The Erasmus+ capacity building project ‘HGRA – EnHancing manaGement and studies on migRation issues in
Call for External Evaluator with expertise in migration issues in the framework of the E+
The article is interrupted here by simulation data:
'''
## Lowest-energy products of mixtures of solids, 0 K (calculated, machine-learned potential)

Tl2S + Ac2S3: no products of lower energy found
Rb2Se + Ni: no products of lower energy found


Crystal structures (calculated, machine-learned potential, ±0.05 eV per atom)

### C2H9BP
Space group P2_1/c (No. 14), 52 atoms in the conventional cell
Cell: a = 6.358 Å, b = 7.490 Å, c = 11.640 Å, β = 119.67 °
B ×4 at 0.3667 0.7540 0.0961; neighbours 3 H at 1.21 Å, 1 P at 1.91 Å
P ×4 at 0.4166 0.3825 0.9387; neighbours 2 C at 1.80 Å, 1 B at 1.91 Å, 1 P at 2.18 Å
H ×4 at 0.2170 0.5616 0.7416; neighbours 1 C at 1.09 Å
H ×4 at 0.8291 0.8401 0.4583; neighbours 1 C at 1.09 Å
H ×4 at 0.7092 0.1567 0.3495; neighbours 1 B at 1.21 Å
H ×4 at 0.4944 0.8731 0.1668; neighbours 1 B at 1.21 Å
H ×4 at 0.4482 0.2186 0.1239; neighbours 1 C at 1.09 Å
H ×4 at 0.0589 0.3612 0.7281; neighbours 1 C at 1.09 Å
H ×4 at 0.7892 0.3080 0.5101; neighbours 1 B at 1.21 Å
H ×4 at 0.2098 0.1402 0.9717; neighbours 1 C at 1.09 Å
H ×4 at 0.0373 0.5419 0.8206; neighbours 1 C at 1.09 Å
C ×4 at 0.1569 0.4721 0.7935; neighbours 3 H at 1.09 Å, 1 P at 1.81 Å
C ×4 at 0.2997 0.2597 0.0282; neighbours 3 H at 1.09 Å, 1 P at 1.80 Å
Volume 120.4 Å³ per formula unit, formation energy -2.33 eV per formula unit

### PtB8C7PH24
Space group P2_1/c (No. 14), 328 atoms in the conventional cell
Cell: a = 13.382 Å, b = 14.739 Å, c = 14.981 Å, β = 93.43 °
B: neighbours 1 H at 1.18–1.31 Å, 0 to 1 C at 1.59–1.61 Å, 4 B at 1.78–1.91 Å, 0 to 2 Pt at 2.10–2.32 Å
P: neighbours 3 C at 1.82 Å, 1 Pt at 2.30 Å
H: neighbours 0 to 1 C at 1.08–1.09 Å, 0 to 1 B at 1.18–1.31 Å, 0 to 1 Pt at 1.77 Å
Pt: neighbours 1 H at 1.77 Å, 5 B at 2.10–2.32 Å, 1 P at 2.30 Å
C: neighbours 1 to 3 H at 1.08–1.09 Å, 0 to 4 B at 1.59–1.61 Å, 0 to 1 C at 1.52 Å, 0 to 1 P at 1.82 Å
Volume 368.7 Å³ per formula unit, formation energy -5.31 eV per formula unit


Mg30BCO32
Space group P1 (No. 1), 64 atoms in the conventional cell
Cell: a = 8.336 Å, b = 8.371 Å, c = 8.453 Å, α = 89.50 °, β = 89.95 °, γ = 89.83 °
Mg: neighbours 6 O at 1.92–2.41 Å
B: neighbours 4 O at 1.47–1.58 Å
C: neighbours 1 O at 1.31 Å
O: neighbours 0 to 1 B at 1.47–1.58 Å, 4 to 6 Mg at 1.92–2.41 Å, 0 to 1 C at 1.31 Å
Volume 589.9 Å³ per formula unit, formation energy -187.41 eV per formula unit

Mn23B3C3
Space group R3m (No. 160), 87 atoms in the conventional cell
Cell: a = 7.466 Å, c = 18.288 Å
Mn ×3 at 0.0000 0.0000 0.3792; neighbours 3 B at 2.11 Å, 13 Mn at 2.39–3.57 Å
Mn ×9 at 0.8432 0.6865 0.5399; neighbours 2 C at 2.07 Å, 1 B at 2.13 Å, 13 Mn at 2.41–3.57 Å
Mn ×3 at 0.3333 0.6667 0.2835; neighbours 3 C at 2.08 Å, 13 Mn at 2.41–3.52 Å
Mn ×9 at 0.4926 0.9852 0.1277; neighbours 1 C at 2.06 Å, 2 B at 2.12 Å, 13 Mn at 2.40–3.57 Å
Mn ×9 at 0.8846 0.1154 0.1163; neighbours 2 B at 2.12 Å, 14 Mn at 2.37–3.67 Å
Mn ×18 at 0.0102 0.6720 0.3319; neighbours 1 C at 2.10 Å, 1 B at 2.13 Å, 14 Mn at 2.37–3.67 Å
Mn ×9 at 0.7789 0.5577 0.2221; neighbours 2 C at 2.11 Å, 14 Mn at 2.37–3.54 Å
Mn ×3 at 0.0000 0.0000 0.0069; neighbours 12 Mn at 2.50–2.60 Å, 3 B at 2.81 Å
Mn ×3 at 0.0000 0.0000 0.2487; neighbours 16 Mn at 2.39–2.92 Å
Mn ×3 at 0.3333 0.6667 0.4155; neighbours 16 Mn at 2.40–2.94 Å
B ×9 at 0.8491 0.1509 0.4235; neighbours 9 Mn at 2.11–2.81 Å
C ×9 at 0.1487 0.8513 0.5733; neighbours 8 Mn at 2.06–2.11 Å
Volume 294.3 Å³ per formula unit, formation energy -3.92 eV per formula unit

MoBC
Space group P6_3mc (No. 186), 6 atoms in the conventional cell
Cell: a = 2.794 Å, c = 7.713 Å
'''
Call for provider for the visual identity and website development of the HGRA project, n° 101083015
European Partners
Next comes a table of results. The piece continues afterwards.
<<<
# Relaxed crystal structures (calculated, ±5 kJ/mol per atom)

### Zr5Re24
Space group I-43m (No. 217), 58 atoms in the conventional cell
Cell: a = 9.714 Å
Zr ×2 at 0.5000 0.5000 0.5000; neighbours 12 Re at 3.04 Å, 4 Zr at 3.12 Å
Zr ×8 at 0.3143 0.3143 0.3143; neighbours 15 Re at 2.77–3.22 Å, 1 Zr at 3.12 Å
Re ×24 at 0.3598 0.0370 0.3598; neighbours 11 Re at 2.53–2.92 Å, 2 Zr at 2.77–3.22 Å
Re ×24 at 0.0917 0.2853 0.0917; neighbours 8 Re at 2.52–2.88 Å, 4 Zr at 3.00–3.07 Å
Volume 458.2 Å³ per formula unit, formation energy -609 kJ/mol

### Na6La4Hf4Si5S7O48
Space group P1 (No. 1), 222 atoms in the conventional cell
Cell: a = 8.904 Å, b = 15.599 Å, c = 23.119 Å, α = 90.44 °, β = 90.27 °, γ = 90.81 °
Na: neighbours 4 to 8 O at 2.19–3.03 Å
La: neighbours 7 to 9 O at 2.18–3.35 Å, 0 to 1 Si at 3.02 Å
Hf: neighbours 6 O at 1.90–2.42 Å
Si: neighbours 4 O at 1.58–1.67 Å, 0 to 1 La at 3.02 Å
S: neighbours 4 O at 1.44–1.50 Å
O: neighbours 0 to 1 S at 1.44–1.50 Å, 0 to 2 La at 2.18–3.35 Å, 0 to 1 Hf at 1.90–2.42 Å, 0 to 2 Na at 2.19–3.03 Å, 0 to 1 Si at 1.58–1.67 Å
Volume 1070.2 Å³ per formula unit, formation energy -19221 kJ/mol

### MnP2O5
Space group P2_1/c (No. 14), 64 atoms in the conventional cell
Cell: a = 12.077 Å, b = 7.222 Å, c = 15.845 Å, β = 128.98 °
Mn ×4 at 0.1535 0.4790 0.4449; neighbours 6 O at 2.08–2.31 Å
Mn ×4 at 0.3032 0.1700 0.3470; neighbours 4 O at 1.61–1.95 Å
P ×4 at 0.0385 0.0857 0.3166; neighbours 2 O at 1.50–1.56 Å
P ×4 at 0.9277 0.1954 0.4611; neighbours 2 O at 1.50 Å
P ×4 at 0.6052 0.2714 0.5583; neighbours 4 O at 1.48–1.61 Å
P ×4 at 0.5031 0.0291 0.1667; neighbours 2 O at 1.48–1.60 Å
O ×4 at 0.0292 0.9955 0.2271; neighbours 1 P at 1.50 Å, 1 Mn at 2.18 Å
O ×4 at 0.1782 0.2036 0.3841; neighbours 1 P at 1.56 Å, 2 Mn at 1.95–2.31 Å
O ×4 at 0.0387 0.3186 0.4754; neighbours 1 P at 1.50 Å, 1 Mn at 2.08 Å
O ×4 at 0.8810 0.2549 0.5259; neighbours 1 P at 1.51 Å, 1 Mn at 2.08 Å
O ×4 at 0.4913 0.2690 0.4326; neighbours 1 P at 1.55 Å, 1 Mn at 1.91 Å
O ×4 at 0.7141 0.4162 0.5950; neighbours 1 P at 1.48 Å, 1 Mn at 2.19 Å
O ×4 at 0.5104 0.1752 0.0941; neighbours 2 P at 1.60 Å
O ×4 at 0.3509 0.0228 0.1176; neighbours 1 P at 1.48 Å, 1 Mn at 2.23 Å
O ×4 at 0.2097 0.2749 0.2318; neighbours 1 Mn at 1.61 Å
O ×4 at 0.3443 0.9209 0.3987; neighbours 1 P at 1.50 Å, 1 Mn at 1.91 Å
Volume 134.3 Å³ per formula unit, formation energy -1389 kJ/mol

### N5S6O4
Space group P1 (No. 1), 60 atoms in the conventional cell
Cell: a = 9.293 Å, b = 10.133 Å, c = 11.904 Å, α = 90.00 °, β = 89.99 °, γ = 74.95 °
S ×1 at 0.6922 0.7498 0.4188; neighbours 2 S at 2.03–2.05 Å
S ×1 at 0.1930 0.2497 0.0813; neighbours 2 S at 2.03–2.05 Å
S ×1 at 0.3071 0.2501 0.5813; neighbours 2 S at 2.03–2.05 Å
S ×1 at 0.8081 0.7499 0.9189; neighbours 2 S at 2.03–2.05 Å
S ×1 at 0.6125 0.5800 0.4067; neighbours 1 N at 1.62 Å, 1 S at 2.05 Å
S ×1 at 0.1136 0.0797 0.0930; neighbours 1 N at 1.62 Å, 1 S at 2.05 Å
S ×1 at 0.3860 0.4205 0.5926; neighbours 1 N at 1.62 Å, 1 S at 2.05 Å
S ×1 at 0.8873 0.9200 0.9071; neighbours 1 N at 1.62 Å, 1 S at 2.05 Å
S ×1 at 0.0204 0.0793 0.6327; neighbours 2 N at 1.52–1.57 Å
S ×1 at 0.5212 0.5797 0.8664; neighbours 2 N at 1.51–1.57 Å
S ×1 at 0.9788 0.9202 0.3664; neighbours 2 N at 1.51–1.57 Å
S ×1 at 0.4796 0.4205 0.1328; neighbours 2 N at 1.52–1.57 Å
S ×1 at 0.5578 0.7684 0.5554; neighbours 1 N at 1.61 Å, 1 S at 2.03 Å
S ×1 at 0.0592 0.2682 0.9445; neighbours 1 N at 1.61 Å, 1 S at 2.03 Å
>>>
Back to the piece.
Libyan Partners
This project has been funded with support from the European Union. This website reflects the view only of the author, and the Commission cannot be held responsible for any use which may be made of the information contained therein.